80/Maryland Manual
WENDELL H. PHILLIPS, Democrat, District 41. Born in Brooklyn, N.Y., No-
vember 19, 1934. Attended Westinghouse High School, Pittsburgh, Pennsylvania;
Virginia Union University, B.S.; Penn State University; Colgate-Rochester Divinity
School, M.Div.; University of Rochester Ordained clergyman; pastor, Heritage
United Church of Christ. U.S. Civil Rights Commission Advisory Board, 1968-
1970. President, Interdenominational Ministerial Alliance, 1977—; delegate. First
Conference of Christians, Israelis, and Palestinians, 1976; past president, NAACP of
Rochester, N.Y. Active in Civil Rights movement. Married; I child. Member of the
House of Delegates since 1979. District office: 3608 Mohawk Ave., Baltimore 21207;
tel. 367-3600. Annapolis office: 319 Lowe Bldg., 21401; tel. 269-2726.
JOHN A. PICA, JR., Democrat, District 43. Born in Baltimore, April 1, 1952.
Attended Mt St Joseph High School; Villanova University, B.A., 1915; The Johns
Hopkins University, Loyola College, M.B.A., 1977; University of Baltimore Law
School. Member of the House of Delegates since 1979. Annapolis office. 321 Lowe
Bldg, 21401; tel. 269-2726
MARK O. PILCHARD, Democrat, District 36. Born in Pocomoke City, March 20,
1924. Attended Stockton High School. Farmer and hybrid corn agent. County Com-
missioner at large, Worcester County, 1966-1978 (president of Board, 1974-
1978). Past director, Maryland Pork Producers, Inc.; Crescent Lodge AF & AM of
Pocomoke, 32 degree Mason; Shriner; past president and life member, Pocomoke
City Jaycees; past vice-president, Maryland Junior Chamber of Commerce. Past di-
rector, Voters, Inc.; past member, Shad Landing Recreational Committee, president,
Delmarva Advisory Council; member, Board of Directors, Maryland Association of
Counties; past member, Legislative Committee, Maryland Association of Counties;
member, Delmarva Water Transport Committee; member, Nassawango Country
Club. Married; 2 children. Member of the House of Delegates,
1959 - 1966, 1979 — . District office: "Shimar," R.F.D. 3, Box 100, Pocomoke City
21851; tel. 632-0473. Annapolis office; 413 Lowe Bldg., 21401; tel. 269-3865.
JOAN PITKIN, Democrat, District 24. Born in New York, N.Y. Attended Bayside
High School, Bayside, N.Y.; University of Vermont; University of Connecticut; Co-
lumbia University. Formerly employed in publishing field Former director, Bowie
Health Center; president, Bowie Health Center Auxiliary; director. City of Bowie
and Bowie State College Fine Arts Society, member, Bowie Cultural Arts Commis-
sion, past public relations officer. Prince George's Federation of Women's Clubs;
PTA officer, charter member, Bowie Citizen's Association; charter member, Bowie
Woman's Club, Inc. Co-founder, Belair Cooperative Nursery School; active in Boy
and Girl Scouts and Bowie Chapter of National Multiple Sclerosis Society. Past
member. Prince George's Mental Health Association. Married; 4 children. Member
of the House of Delegates since 1979. District office: 12005 Long Ridge Lane, Bowie
20715; tel 262-6117 or 262-0538. Annapolis office: 208 Lowe Bldg, 21401; tel.

Keep only the lines further down with "nitro".

/*
Effects of one substituent, calculated (gas phase, 298.15 K, ±2 kJ/mol)

Addition of methanol to the carbonyl group with CO:

| substituent | molecule | product | reaction enthalpy (kJ/mol) |
| --- | --- | --- | --- |
| nitro | O=CC(CC1CC1)[N+](=O)[O-] | COC(O)C(CC1CC1)[N+](=O)[O-] | -68.2 |
| trifluoromethoxy | O=CC(CC1CC1)OC(F)(F)F | COC(O)C(CC1CC1)OC(F)(F)F | -56.4 |
| cyanomethyl | N#CCC(C=O)CC1CC1 | COC(O)C(CC#N)CC1CC1 | -53.4 |
| aminomethyl | NCC(C=O)CC1CC1 | COC(O)C(CN)CC1CC1 | -52.3 |
| 4-methoxyphenyl | COc1ccc(C(C=O)CC2CC2)cc1 | COc1ccc(C(CC2CC2)C(O)OC)cc1 | -50.9 |
| 2-hydroxyethyl | O=CC(CCO)CC1CC1 | COC(O)C(CCO)CC1CC1 | -49.4 |
| H | O=CCCC1CC1 | COC(O)CCC1CC1 | -48.7 |

Bond dissociation enthalpy:

| substituent | molecule | product | bond dissociation enthalpy (kJ/mol) |
| --- | --- | --- | --- |
| dimethylamino | CN(C)CNC(=O)NCc1ccccc1 | CN(C)CNC(=O)N[CH]c1ccccc1 + [H] | 335.8 |
| methoxy | COCNC(=O)NCc1ccccc1 | COCNC(=O)N[CH]c1ccccc1 + [H] | 341.2 |
| amino | NCNC(=O)NCc1ccccc1 | NCNC(=O)N[CH]c1ccccc1 + [H] | 342.9 |
| mercapto | O=C(NCS)NCc1ccccc1 | O=C(N[CH]c1ccccc1)NCS + [H] | 344.2 |
| acetamido | CC(=O)NCNC(=O)NCc1ccccc1 | CC(=O)NCNC(=O)N[CH]c1ccccc1 + [H] | 344.9 |
| vinyl | C=CCNC(=O)NCc1ccccc1 | C=CCNC(=O)N[CH]c1ccccc1 + [H] | 345.0 |
| aminomethyl | NCCNC(=O)NCc1ccccc1 | NCCNC(=O)N[CH]c1ccccc1 + [H] | 345.1 |
| methyl | CCNC(=O)NCc1ccccc1 | CCNC(=O)N[CH]c1ccccc1 + [H] | 345.2 |
| formyl | O=CCNC(=O)NCc1ccccc1 | O=CCNC(=O)N[CH]c1ccccc1 + [H] | 345.6 |
| ethynyl | C#CCNC(=O)NCc1ccccc1 | C#CCNC(=O)N[CH]c1ccccc1 + [H] | 346.3 |
| acetyl | CC(=O)CNC(=O)NCc1ccccc1 | CC(=O)CNC(=O)N[CH]c1ccccc1 + [H] | 346.5 |
| acetoxy | CC(=O)OCNC(=O)NCc1ccccc1 | CC(=O)OCNC(=O)N[CH]c1ccccc1 + [H] | 346.6 |
| fluoro | O=C(NCF)NCc1ccccc1 | O=C(N[CH]c1ccccc1)NCF + [H] | 347.3 |
| chloro | O=C(NCCl)NCc1ccccc1 | O=C(N[CH]c1ccccc1)NCCl + [H] | 347.5 |
| carbamoyl | NC(=O)CNC(=O)NCc1ccccc1 | NC(=O)CNC(=O)N[CH]c1ccccc1 + [H] | 347.8 |
| bromo | O=C(NCBr)NCc1ccccc1 | O=C(N[CH]c1ccccc1)NCBr + [H] | 347.9 |
| methylthio | CSCNC(=O)NCc1ccccc1 | CSCNC(=O)N[CH]c1ccccc1 + [H] | 348.6 |
| nitro | O=C(NCc1ccccc1)NC[N+](=O)[O-] | O=C(N[CH]c1ccccc1)NC[N+](=O)[O-] + [H] | 350.1 |
| hydroxymethyl | O=C(NCCO)NCc1ccccc1 | O=C(N[CH]c1ccccc1)NCCO + [H] | 350.1 |
| cyclopropyl | O=C(NCc1ccccc1)NCC1CC1 | O=C(N[CH]c1ccccc1)NCC1CC1 + [H] | 350.4 |
| ethyl | CCCNC(=O)NCc1ccccc1 | CCCNC(=O)N[CH]c1ccccc1 + [H] | 350.5 |
| phenyl | O=C(NCc1ccccc1)NCc1ccccc1 | O=C(N[CH]c1ccccc1)NCc1ccccc1 + [H] | 352.1 |
| methylsulfonyl | CS(=O)(=O)CNC(=O)NCc1ccccc1 | CS(=O)(=O)CNC(=O)N[CH]c1ccccc1 + [H] | 352.5 |
| cyano | N#CCNC(=O)NCc1ccccc1 | N#CCNC(=O)N[CH]c1ccccc1 + [H] | 353.2 |
| trifluoromethyl | O=C(NCc1ccccc1)NCC(F)(F)F | O=C(N[CH]c1ccccc1)NCC(F)(F)F + [H] | 353.8 |
| isopropyl | CC(C)CNC(=O)NCc1ccccc1 | CC(C)CNC(=O)N[CH]c1ccccc1 + [H] | 355.2 |
| carboxy | O=C(O)CNC(=O)NCc1ccccc1 | O=C(O)CNC(=O)N[CH]c1ccccc1 + [H] | 355.2 |
| tert-butyl | CC(C)(C)CNC(=O)NCc1ccccc1 | CC(C)(C)CNC(=O)N[CH]c1ccccc1 + [H] | 355.2 |
| H | CNC(=O)NCc1ccccc1 | CNC(=O)N[CH]c1ccccc1 + [H] | 355.7 |
| hydroxy | O=C(NCO)NCc1ccccc1 | O=C(N[CH]c1ccccc1)NCO + [H] | 358.6 |
| methoxycarbonyl | COC(=O)CNC(=O)NCc1ccccc1 | COC(=O)CNC(=O)N[CH]c1ccccc1 + [H] | 361.4 |

Deprotonation enthalpy:

| substituent | molecule | product | deprotonation enthalpy (kJ/mol) |
| --- | --- | --- | --- |
| methoxycarbonyl | COC(=O)CC(=O)C[Si](C)(C)C | COC(=O)[CH-]C(=O)C[Si](C)(C)C | 1422.6 |
*/

| nitro | O=CC(CC1CC1)[N+](=O)[O-] | COC(O)C(CC1CC1)[N+](=O)[O-] | -68.2 |
| nitro | O=C(NCc1ccccc1)NC[N+](=O)[O-] | O=C(N[CH]c1ccccc1)NC[N+](=O)[O-] + [H] | 350.1 |